[Request]
Copy the lines further down exactly.

[Material]
<<<
Relaxed crystal structures (computed, ±0.05 eV/atom)

LiMn2F6
Space group C2/m (No. 12), 36 atoms in the conventional cell
Cell: a = 6.746 Å, b = 6.423 Å, c = 9.519 Å, β = 93.15 °
Li ×2 at 0.5000 0.5000 0.0000; neighbours 6 F at 2.02–2.08 Å
Li ×2 at 0.0000 0.5000 0.5000; neighbours 6 F at 1.89–2.31 Å
Mn ×4 at 0.9936 0.5000 0.1649; neighbours 6 F at 1.85–2.21 Å
Mn ×4 at 0.5066 0.5000 0.3348; neighbours 6 F at 2.04–2.15 Å
F ×4 at 0.8088 0.5000 0.0121; neighbours 2 Mn at 1.86–2.21 Å, 1 Li at 2.08 Å
F ×8 at 0.9994 0.7905 0.1583; neighbours 2 Mn at 1.87–2.15 Å, 1 Li at 2.02 Å
F ×4 at 0.8083 0.5000 0.3248; neighbours 2 Mn at 2.02–2.04 Å, 1 Li at 2.05 Å
F ×4 at 0.1928 0.5000 0.3063; neighbours 2 Mn at 1.85–2.12 Å, 1 Li at 2.31 Å
F ×4 at 0.0000 0.7936 0.5000; neighbours 1 Li at 1.89 Å, 2 Mn at 2.06 Å
Volume 103.0 Å³ per formula unit, formation energy -2.929 eV/atom

---

NbO2F
Space group Amm2 (No. 38), 8 atoms in the conventional cell
Cell: a = 4.044 Å, b = 5.473 Å, c = 5.550 Å
Nb ×2 at 0.0000 0.5000 0.4653; neighbours 4 O at 1.79–2.13 Å, 2 F at 2.04 Å
O ×4 at 0.0000 0.2520 0.7607; neighbours 2 Nb at 1.79–2.13 Å
F ×2 at 0.5000 0.5000 0.5127; neighbours 2 Nb at 2.04 Å
Volume 61.4 Å³ per formula unit, formation energy -2.877 eV/atom

---

Pt5HgP
Space group P4/mmm (No. 123), 7 atoms in the conventional cell
Cell: a = 3.919 Å, c = 7.056 Å
Hg ×1 at 0.5000 0.5000 0.0000; neighbours 12 Pt at 2.77–2.89 Å
P ×1 at 0.0000 0.0000 0.5000; neighbours 8 Pt at 2.41 Å
Pt ×4 at 0.0000 0.5000 0.3006; neighbours 2 P at 2.41 Å, 7 Pt at 2.77–2.89 Å, 2 Hg at 2.89 Å
Pt ×1 at 0.0000 0.0000 0.0000; neighbours 4 Hg at 2.77 Å, 8 Pt at 2.89 Å
Volume 108.4 Å³ per formula unit, formation energy -0.217 eV/atom
Same arrangement of atoms: Pt5SiSn, Pt5AlAs, Pt5GaP, MgPt5As
>>>

[Reply]
Relaxed crystal structures (computed, ±0.05 eV/atom)

LiMn2F6
Space group C2/m (No. 12), 36 atoms in the conventional cell
Cell: a = 6.746 Å, b = 6.423 Å, c = 9.519 Å, β = 93.15 °
Li ×2 at 0.5000 0.5000 0.0000; neighbours 6 F at 2.02–2.08 Å
Li ×2 at 0.0000 0.5000 0.5000; neighbours 6 F at 1.89–2.31 Å
Mn ×4 at 0.9936 0.5000 0.1649; neighbours 6 F at 1.85–2.21 Å
Mn ×4 at 0.5066 0.5000 0.3348; neighbours 6 F at 2.04–2.15 Å
F ×4 at 0.8088 0.5000 0.0121; neighbours 2 Mn at 1.86–2.21 Å, 1 Li at 2.08 Å
F ×8 at 0.9994 0.7905 0.1583; neighbours 2 Mn at 1.87–2.15 Å, 1 Li at 2.02 Å
F ×4 at 0.8083 0.5000 0.3248; neighbours 2 Mn at 2.02–2.04 Å, 1 Li at 2.05 Å
F ×4 at 0.1928 0.5000 0.3063; neighbours 2 Mn at 1.85–2.12 Å, 1 Li at 2.31 Å
F ×4 at 0.0000 0.7936 0.5000; neighbours 1 Li at 1.89 Å, 2 Mn at 2.06 Å
Volume 103.0 Å³ per formula unit, formation energy -2.929 eV/atom

---

NbO2F
Space group Amm2 (No. 38), 8 atoms in the conventional cell
Cell: a = 4.044 Å, b = 5.473 Å, c = 5.550 Å
Nb ×2 at 0.0000 0.5000 0.4653; neighbours 4 O at 1.79–2.13 Å, 2 F at 2.04 Å
O ×4 at 0.0000 0.2520 0.7607; neighbours 2 Nb at 1.79–2.13 Å
F ×2 at 0.5000 0.5000 0.5127; neighbours 2 Nb at 2.04 Å
Volume 61.4 Å³ per formula unit, formation energy -2.877 eV/atom

---

Pt5HgP
Space group P4/mmm (No. 123), 7 atoms in the conventional cell
Cell: a = 3.919 Å, c = 7.056 Å
Hg ×1 at 0.5000 0.5000 0.0000; neighbours 12 Pt at 2.77–2.89 Å
P ×1 at 0.0000 0.0000 0.5000; neighbours 8 Pt at 2.41 Å
Pt ×4 at 0.0000 0.5000 0.3006; neighbours 2 P at 2.41 Å, 7 Pt at 2.77–2.89 Å, 2 Hg at 2.89 Å
Pt ×1 at 0.0000 0.0000 0.0000; neighbours 4 Hg at 2.77 Å, 8 Pt at 2.89 Å
Volume 108.4 Å³ per formula unit, formation energy -0.217 eV/atom
Same arrangement of atoms: Pt5SiSn, Pt5AlAs, Pt5GaP, MgPt5As